Sunday, December 28, 2008

Next Year year

Young team, with a good QB. They will be in the hunt next year. Go Green Bay

Friday, December 12, 2008

My little girl

My little girl turns 26 tomorrow.

Where did the time go?

Love you Leah.

Tuesday, December 9, 2008


Show me a good loser, and I'll show you a loser. Vince Lombardi

Monday, December 8, 2008

Can't add Comments

Apparently, unless you are signed into Google, such as gmail, you will not be able to comment on this blog.  Now that sucks, cause the whole idea was to illicit comments, opinions etc. I plan to voice my discontent with Google. 
Till then, feel free to read, and if you do have comments, email me at


Over and out till later


Friday, December 5, 2008

I have a friend

I have a friend I've never met. Can I call him a friend?

 We were introduced by a member of my family.
We converse soley throught email, and have many things in common.

So in today's "new world", can I call him a friend?

Food for thought.

Let me know your thoughts.

Thursday, December 4, 2008

Jackson Browne

Heading out to see him in Sydney, Austrtalia in March/09. Just thinking about his music and this is probably one of my favs. His new album, Time the Conqueror, sounds like the early Jackson Browne, lots of good tunes, with political undertones......give it a try....

Enjoy the vid.....

Parliament Dissolved

Just like an Alka-Seltzer. Can hardly wait for January 25/2009, when the clowns sit again. Oh well now everyone can concentrate on Christmas.
Kinda nice though that Canadians from either end of our Country, finally made themselves heard. Maybe we are not Sheeple after-all........

Can't wait for Round 2........

Wednesday, December 3, 2008

Coalition Poll

Just had a look at the recent poll being circulated on the net. Last count was up around 197,000 signatures. Good idea, you can even add comments. Good idea till ya read the comments, they seem very Conservative oriented. MMMMMM, you say, why would that happen.

Well how bout fear mongering for starts.
 Help, help the Bloc is gonna swallow Canada, the Liberals will tax the shirts off our backs to ultimately pay back the billions they plan to inject into the ecomony. The NDP couldn't balance a teeter totter let alone a budget (and they would obviously just look after Union types.)

Well folks, being an NDP-er since approx 1971, when I put up Federal Election signs for my friends dad Ed Nelson, MP (yes he won), I have stayed the course after all these years. (Sounds like a Paul Simon song, but it had the word crazy in the lyrics)

However after all this crap the last few days, my allegience has fallen by the way side. Layton had the chance to sit back, be calm and let the others float the balloon. Sure Harpo, threatened to take away bargaining rights, which was plain stupid, considering what PSAC just settled for, but come on Jack, do some thinking. As for the rest of the clowns, I have never had any time for  any of them, period.

Our voting system needs to be revamped, it just ain't working folks. Next time you watch a debate with a French guy that you can't even vote for pretty well will sums it up.

Personally, I fully expect not to vote in the next election. I know, if you don't vote, ya can't bitch, but look at the choices.

Maybe if the Save the Whales group runs, or the Pine Beetles for Canada, or The Spotted Owls of BC...(that one's for you brother John), maybe I will reconsider.

This is a country that I love, a country obviously going to be run, by a bunch of fools.

Samoa sounds nice.

Till then


Fear the Packers

The Packers will prevail.......

Vote for Who??

Comment on: PM to address the country about political crisis at 12/3/2008 12:18 PM EST
I agree with Spectors comments, only trouble is, that from listening and watching the feedback, there are alot of Canadians who really don't know who to vote for. I have been NDP, since I became of voting age, and now am completely frustrated by Jack's turn of events. What will another election produce?? Can somebody answer? The whole world is in financial meltdown. We need a strong government to see us through.

News Flash

This just in...Vegas Odds that Harpo will step down 36-1

Harper is a Goof

Dear Mr. Harper,

There's a saying that when you get to the bottom of the hole, you should stop digging. We're in up to our necks now so PLEASE no fireside chats on prime time.

Tuesday, December 2, 2008

Can you say Downpour

Oh and one other thing, when it rains in the Caribbean, its quick, strong and fast, and as you will hear and see, quite funny...(this was on Grenada)

Till then



If you ever get the chance in your lifetime to visit the Caribbean, Grenada is the place to see. Called the Spice Island, for all the wonderful spices they grow. It is a most compelling island, with landscape to die for.  The people are some of the friendliest we have ever met, always a smile on there faces.  We have travelled to several islands in the West Indies, Carribean and South Pacific, but this one is one of our favourites.
If you need any information on Grenada feel free to get in contact

Till then


Right Said Fred

A little video to get things going......

Till then


Taking Shape

Let me know what ya think, playing around with add-ons etc, trying to get a feel for the blog. Any feedback welcome.....

till then


Snow is good

Pasted in at this point: simulation data
<<<
Relaxed crystal structures (computed, from a machine-learned potential, ±5 kJ/mol per atom)

### Na2Li8U11W2O44
Space group P-1 (No. 2), 67 atoms in the conventional cell
Cell: a = 6.904 Å, b = 11.170 Å, c = 12.017 Å, α = 99.39 °, β = 106.27 °, γ = 90.13 °
Na ×2 at 0.9977 0.6977 0.0058; neighbours 8 O at 2.46–2.95 Å
Li ×2 at 0.4794 0.1424 0.9986; neighbours 5 O at 2.05–2.34 Å
Li ×2 at 0.7895 0.2692 0.4888; neighbours 6 O at 2.06–2.48 Å
Li ×2 at 0.8141 0.5690 0.4993; neighbours 5 O at 1.98–2.15 Å
Li ×2 at 0.2768 0.1163 0.4850; neighbours 4 O at 2.05–2.19 Å
U ×2 at 0.2963 0.2310 0.2669; neighbours 7 O at 1.84–2.52 Å
U ×2 at 0.2172 0.6430 0.7590; neighbours 7 O at 1.86–2.36 Å
U ×2 at 0.6935 0.1441 0.7208; neighbours 7 O at 1.83–2.54 Å
U ×2 at 0.1963 0.9557 0.7231; neighbours 6 O at 1.83–2.27 Å
U ×2 at 0.2092 0.2806 0.7453; neighbours 7 O at 1.84–2.35 Å
U ×1 at 0.5000 0.5000 0.0000; neighbours 8 O at 1.84–2.66 Å
W ×2 at 0.2868 0.5433 0.2763; neighbours 6 O at 1.74–2.51 Å
O ×2 at 0.3529 0.6916 0.9195; neighbours 2 U at 1.88–2.59 Å, 1 Li at 2.12 Å, 1 Na at 2.91 Å
O ×2 at 0.6365 0.0094 0.1241; neighbours 1 U at 1.85 Å, 2 Li at 2.05–2.34 Å
O ×2 at 0.7179 0.5269 0.1755; neighbours 3 U at 2.17–2.20 Å
O ×2 at 0.6633 0.7221 0.0954; neighbours 2 U at 1.87–2.66 Å, 1 Li at 2.12 Å, 1 Na at 2.80 Å
O ×2 at 0.2769 0.1885 0.1095; neighbours 1 U at 1.84 Å, 1 Li at 2.20 Å, 1 Na at 2.50 Å
O ×2 at 0.3073 0.0530 0.3129; neighbours 1 Li at 2.14 Å, 2 U at 2.15–2.17 Å
O ×2 at 0.9581 0.1937 0.2275; neighbours 3 U at 2.20–2.27 Å
O ×2 at 0.4793 0.6647 0.2792; neighbours 1 W at 1.89 Å, 2 U at 2.34–2.45 Å
O ×2 at 0.3065 0.2867 0.4220; neighbours 1 U at 1.85 Å, 2 Li at 2.03–2.19 Å
O ×2 at 0.6501 0.8894 0.3270; neighbours 1 Li at 2.18 Å, 3 U at 2.27–2.29 Å
O ×2 at 0.4756 0.4214 0.2742; neighbours 1 W at 1.89 Å, 2 U at 2.36–2.43 Å
O ×2 at 0.9086 0.5908 0.7891; neighbours 1 W at 1.92 Å, 2 U at 2.35–2.52 Å, 1 Na at 2.58 Å
O ×2 at 0.0945 0.6569 0.2171; neighbours 1 W at 1.91 Å, 2 U at 2.35–2.54 Å, 1 Na at 2.56 Å
O ×2 at 0.0310 0.9104 0.5734; neighbours 1 U at 1.83 Å, 2 Li at 2.05–2.48 Å
O ×2 at 0.7115 0.4912 0.9348; neighbours 1 U at 1.84 Å, 1 W at 2.51 Å, 2 Na at 2.89–2.95 Å
O ×2 at 0.9043 0.4201 0.3981; neighbours 1 U at 1.86 Å, 3 Li at 1.98–2.40 Å
O ×2 at 0.6627 0.1490 0.5642; neighbours 1 U at 1.84 Å, 1 Li at 2.06 Å
O ×2 at 0.0875 0.3060 0.5942; neighbours 1 U at 1.84 Å, 2 Li at 2.09–2.15 Å
O ×2 at 0.0275 0.1200 0.7499; neighbours 3 U at 2.20–2.26 Å
O ×2 at 0.2862 0.5656 0.4226; neighbours 1 W at 1.74 Å, 2 Li at 2.11 Å
O ×2 at 0.7251 0.1556 0.8783; neighbours 1 U at 1.83 Å, 1 Na at 2.46 Å
O ×2 at 0.6406 0.2136 0.3106; neighbours 1 Li at 2.09 Å, 3 U at 2.24–2.30 Å
Volume 876.5 Å³ per formula unit, formation energy -19277 kJ/mol

### Fe3Pt
Space group P4/mmm (No. 123), 4 atoms in the conventional cell
Cell: a = 3.800 Å, c = 3.566 Å
Fe ×2 at 0.5000 0.0000 0.0000; neighbours 8 Fe at 2.61–2.69 Å, 4 Pt at 2.61 Å
Fe ×1 at 0.5000 0.5000 0.5000; neighbours 8 Fe at 2.61 Å, 4 Pt at 2.69 Å
Pt ×1 at 0.0000 0.0000 0.5000; neighbours 12 Fe at 2.61–2.69 Å
Volume 51.5 Å³ per formula unit, formation energy -46 kJ/mol

---

Relaxed crystal structures (±0.03 eV/atom)

MgCr2Cl4O4
Space group P1 (No. 1), 11 atoms in the conventional cell
Cell: a = 5.151 Å, b = 6.453 Å, c = 7.005 Å, α = 76.09 °, β = 89.86 °, γ = 88.62 °
Mg ×1 at 0.3262 0.1648 0.8179
Cr ×1 at 0.6895 0.6391 0.7288
Cr ×1 at 0.1933 0.3686 0.2681
Cl ×1 at 0.5632 0.8383 0.9358
Cl ×1 at 0.0468 0.1444 0.0909
>>>

Hope you enjoy


What I'm reading today

Check out the link, and read the comments from my fellow

About Fred Said

So this is it, my first blog. Not sure how the whole concept works, but I'm sure I'll figure it out. Anyhow, as the title say's, I'm calling my blog Fred said. I will probably use it for rants, like the current goings on in our so-called Canadian Government. Or maybe just use it to tell the rest of ya how my day is going. Hope to have more input soon, still working on the set-up etc...

Till then
